The School of Computing at Edinburgh Napier University is advertising eight fully-funded PhD studentships. The school undertakes high-quality research across a broad range of areas, including but not limited to: artificial intelligence; big data, cyber-security; e-Government; e-Health; edge computing; future interactions; Internet of Things; interactive
Category: News and Announcements

I began a new phase of my academic career yesterday with the start of my first lectureship. I am now a Lecturer in the Creative and Social Informatics group in the School of Computing at Edinburgh Napier University and a

Today marks my first day as a post-doctoral Research Fellow at the University of Aberdeen where I am working in the School of Natural and Computing Science as part of an interdisciplinary, EPSRC-funded project called RAInS (Realising Accountable Intelligent Systems).

I have recently started work on a new research project, titled DISIPRAC: Digital identity security information practices of citizens. The project scope is to investigate the security information practices associated with digital identity, in particular, the sharing of log-in details

(a table of results from elsewhere)
<<<
Distorted molecules, computed positions (Å) and forces (kcal/mol/Å, ±0.2). Atoms in the order of the SMILES, hydrogens last

## COC[C@@H](N)C(=O)NCCC#N

Energy above the relaxed shape: 9.6 kcal/mol

25
positions, forces
C 0.505 -3.342 -2.427 0.2 0.8 0.6
O -0.084 -2.805 -1.263 -0.2 -0.7 0.5
C -0.050 -1.396 -1.268 -0.1 0.2 -1.5
C -0.736 -0.928 0.002 -1.4 4.6 -6.5
N -0.133 -1.419 1.235 0.7 2.7 1.0
C -0.827 0.593 0.007 -11.4 65.1 -88.1
O -0.957 1.313 -1.121 13.7 -71.8 116.9
N -0.790 1.154 1.235 -0.7 -0.2 -23.6
C -0.804 2.586 1.391 -0.2 3.9 1.2
C 0.521 3.227 0.964 0.2 -1.0 -0.7
C 1.640 2.673 1.723 1.2 -0.8 1.2
N 2.492 2.191 2.340 -1.3 0.7 -1.0
H 0.448 -4.423 -2.350 0.0 -0.3 0.0
H 1.554 -3.039 -2.510 -0.3 -0.2 -0.1
H -0.027 -3.013 -3.323 0.0 0.0 -0.2
H -0.563 -0.991 -2.144 0.2 0.3 0.6
H 0.989 -1.039 -1.287 0.0 0.3 0.1
H -1.766 -1.296 -0.024 0.3 0.3 -0.2
H 0.867 -1.250 1.217 -0.1 -0.2 -0.2
H -0.248 -2.422 1.276 -0.5 -0.1 -0.3
H -0.604 0.535 2.007 0.1 -2.4 0.5
H -1.016 2.815 2.433 0.1 -0.4 0.1
H -1.595 3.002 0.769 0.0 -0.8 -0.3
H 0.682 3.033 -0.096 -0.5 -0.3 -0.1
H 0.485 4.305 1.113 -0.2 0.2 0.3

## Clc1ccc(/C=C\Cc2ccccc2)cc1

Energy above the relaxed shape: 42.5 kcal/mol

29
positions, forces
Cl 1.243 5.261 -1.618 -2.2 -13.1 0.9
C 0.567 3.620 -1.684 10.7 72.3 -36.7
C 0.631 2.853 -0.600 -16.9 -56.1 35.6
C 0.014 1.593 -0.622 -1.1 -9.9 -34.2
C -0.598 1.076 -1.793 44.8 67.7 14.8
C -1.086 -0.275 -1.847 -118.3 142.3 -115.3
C -0.714 -1.364 -1.397 58.2 -144.4 97.9
C 0.520 -1.547 -0.482 17.2 -2.6 -43.2
C 0.248 -1.764 1.016 1.5 34.2 -62.3
C -0.917 -1.256 1.583 26.9 -11.8 -26.3
C -1.069 -1.360 2.901 68.7 -44.3 102.0
C -0.006 -1.948 3.789 -22.4 -1.3 -101.0
C 1.125 -2.505 3.072 -12.1 29.1 122.7
C 1.264 -2.293 1.755 34.6 -32.2 -43.0
C -0.633 2.005 -2.901 9.6 -26.0 38.5
C -0.060 3.266 -2.861 -17.9 -17.2 -7.9
H 1.108 3.119 0.305 10.5 14.4 12.3
H 0.096 0.930 0.210 -0.3 -0.4 14.9
H -2.039 -0.259 -2.497 30.2 -9.3 20.4
H -1.385 -2.222 -1.542 14.9 3.3 1.1
H 1.246 -0.661 -0.734 -28.6 -35.6 20.0
H 1.037 -2.460 -0.897 -6.5 18.1 14.0
H -1.655 -0.778 1.001 -15.6 6.4 -16.8
H -1.939 -1.072 3.382 -36.0 18.1 17.8
H -0.186 -2.048 4.840 3.6 -0.6 5.8
H 1.977 -2.852 3.719 -21.6 -0.2 -22.3
H 2.184 -2.686 1.252 -22.0 13.0 8.1
H -1.042 1.661 -3.798 -18.1 -9.0 -30.4
H -0.179 3.931 -3.724 8.1 -5.0 12.7

## NC[C@@H](CS)CCO

Energy above the relaxed shape: 10.7 kcal/mol

21
positions, forces
N -1.941 0.693 -0.589 87.9 -73.3 -54.4
C -0.613 1.111 -0.057 -55.1 47.1 23.0
C 0.472 0.147 -0.204 52.5 -18.6 25.3
C 1.868 0.872 -0.070 -42.2 -0.8 -12.7
S 2.172 2.026 -1.430 5.4 2.7 4.8
C 0.493 -1.001 0.813 -29.7 -13.3 -6.8
C -0.710 -2.000 0.704 30.5 3.2 -23.7
O -1.934 -1.502 1.128 2.7 -18.0 22.7
H -2.636 1.329 -0.456 -46.3 53.4 7.2
H -1.756 0.543 -1.618 -21.7 6.9 34.0
H -0.336 2.075 -0.471 5.4 2.3 -9.9
H -0.817 1.353 0.986 7.3 -6.2 8.1
H 0.446 -0.278 -1.173 -1.6 -12.6 -29.4
H 1.804 1.453 0.829 5.6 11.3 11.6
H 2.664 0.166 0.037 9.7 -8.1 -1.8
H 2.396 1.081 -2.335 1.1 -2.9 -5.3
H 1.407 -1.583 0.680 0.2 0.5 0.3
H 0.471 -0.605 1.821 3.8 4.2 7.1
H -0.756 -2.340 -0.362 -0.8 2.8 13.3
H -0.450 -2.868 1.297 -3.8 -4.0 4.7
H -2.155 -0.823 0.506 -11.1 23.4 -18.0

## CC#CCNC(=O)[C@@H](N)c1ccc(C#N)cc1

Energy above the relaxed shape: 58.6 kcal/mol

30
positions, forces
C 3.497 0.491 -4.649 276.1 88.2 -115.0
C 2.643 -0.067 -3.912 -156.2 -103.7 144.7
C 1.803 -0.573 -3.214 -32.7 -26.1 48.5
C 0.781 -1.221 -2.251 69.6 -6.7 -31.7
N 0.935 -0.772 -0.890 0.0 11.1 -50.5
C 0.346 -1.379 0.097 -2.2 -63.4 66.8
>>>

It has been a long time coming, but I am finally a doctor. Oh yes, I am now officially Dr Frances Ryan. The PhD kind of doctor, not the medical kind – just so that there is no doubt. When

I started a new job last week and I am quite excited about it. It is a short-term contract as a post-doctoral research fellow at the University of Dundee (through November). During this time, I will be working with Professor

I am very pleased and extremely relieved to be able to (finally!) announce that I have passed my PhD viva – and with only minor corrections! This good news comes after more than five years of hard work and emotional

There are currently two fully-funded PhD places advertised within the Centre for Social Informatics at Edinburgh Napier University. The studentships, which start in October 2019, are Skills Development Scotland Collaborative awards offered through the Scottish Graduate School of Social Science (SGSSS). Key dates: ** Applications are

Three years after Write Now! was launched, we’re back! This time around, my colleague Dr Bruce Ryan (no relation) is the project lead, as he attended many of the sessions during the first year and was keen to get it

Welcome to 2019! I am very excited about the New Year because it means new roles (and changing roles) in my academic life. It is bound to be a busy year but, hopefully, it is an exciting and energising year

In November, I submitted a grant application to an internal funding competition at Edinburgh Napier University. The application was made along with my PhD supervisor, Professor Hazel Hall and I am pleased to say that the bid was successful. The

Next week I will be attending the 2016 Association for Information Science and Technology (ASIST) Annual Meeting in Copenhagen, Denmark, supported by a grant from the John Campbell Trust. As part of the full and exciting programme, there will be a university

Last year I made a successful application to the John Campbell Trust’s Conference and Travel Bursary fund. I was extremely pleased when the award was confirmed, but between the Christmas holidays and other (excitedly successful!) conference-related travel/news delayed my public

I was awarded a year’s membership to the European Chapter of the Association for Information Science and Technology (ASIS&T) last month, supported by an anonymous donor who provided two student memberships. It was a great honour to be nominated and an

Write now!
Yesterday was the official Write Now! launch at Edinburgh Napier University, organised by me and my colleague, Iris Buunk. Write Now! was inspired by the successful Shut Up and Write! meet-ups organised by creative writing groups in San Francisco, something